
资料分类免费俄语论文 责任编辑:阿米更新时间:2017-05-18

二十世纪八十年月“说话世界图景”实际的研究成为研究热门,说话世界图景的构成受说话常识﹑文明﹑传统等社会身分的作用,俄语论文范文,有名学者Ю. Д. Апресян以为,每种天然说话都反应了世界中必定的认知和组织措施,说话世界图景恰好是对人心坎世界朴实认知的反应,是以说话世界图景具有奇特的平易近族性,有伟大的实际和理论价值。作为说话文明学的重要研究对象,不雅念是精力实质的具化表现。有名说话学家В. А. Маслова以为,俄语论文,不雅念反应了人对于世界的平易近族文明认知,是研究特定平易近族说话世界图景的有用手腕。本文中所研究的“女性”不雅念被许多专家作为重要不雅念之一。相干数据注解,有关“女性”不雅念的研究在俄罗斯很早便有研究触及。乃至涌现于女性说话学发生之前并在近年跟着女权主义的成长和保卫女权活动的提高该不雅念的研究得以积极连续成长。本论文出力从说话文明学角度对俄语中“女性”不雅念停止体系剖析。对“女性”不雅念的体系剖析有助于赞助我们加深对俄语说话文明和俄罗斯国民心坎世界的懂得。为完成从说话文明学角度对俄语说话世界图景中的“女性”不雅念停止尽量周全的剖析,我们列出了以下研究义务:1.肯定相干实际基本的概念,实际基本包含说话文明学、不雅念,说话世界图景和不雅念世界图景,归纳综合其构成、成长及涌现的成绩。2.经由过程分类的办法详细剖析表现在辞汇和平易近间创作中的“女性”不雅念,以此为根据描写俄罗斯国民奇特的说话世界图景并得出结论。3.论述“女性”不雅念的变更成长、成长的缘由并对传统和古代说话世界图景中的“女性”不雅念停止比较。本论文由媒介﹑三章重要内容和结论三部门构成。媒介中论述了论文选题的实际性,研究对象和撰写论文的目标和立异点等;第一章阐述了研究的实际基本:说话文明学和不雅念的概念,说话世界图景和不雅念世界图景,说话文明学中的“女性”不雅念;第二章分离从辞汇和包括童话﹑谚语﹑鄙谚在内的平易近俗角度剖析了俄罗斯说话世界图景中的“女性”不雅念;第三章剖析了俄罗斯说话世界图景中“女性”不雅念的成长变更及其缘由,并对传统“女性”不雅念和古代“女性”不雅念停止了比较剖析。开头部门列出了本文的几点结论。一方面,俄女性位置有了较年夜改不雅,其家庭和社会位置都有了较年夜水平的进步。女性在政治、经济和文明范畴取得了简直与男性对等的权利,这在很年夜水平上源于女性本身的尽力。然则在另外一方面因为女性的心理弱点,男女性完整意义上的对等注定没法完成。俄语说话世界图景中的“女性”不雅念具有多维性,包括了多样的,有时乃至是截然相反的寄义。在本文最初列出了参考文献。此前已有许多学者对“女性”不雅念停止过较为深刻的研究。本文试图从更加周全详细的角度停止剖析,愿望在后人研究的基本上有所冲破和立异。


On twentieth Century eighty years to "speak the actual picture of the world" has become research hot, affect the picture of the world by talking talking sense, civilization, tradition, social identity, famous scholar Yu. A. P E C are shown up from the thought, each kind of natural language reflects the cognitive and organizational methods must be in the world, it is the people of the world bank simple cognitive response is to speak speak the world picture, picture of the world has a unique national character, has great practical and theoretical value. As an important research object of the study of the culture of speaking, the idea is the manifestation of the essence. The famous scientist is a talk. M. C. C. That's their idea, reflects the people about the world ethnic civilization cognition, is to study the specific people speak of the world useful wrist. In this paper, the study of the "female" is considered by many experts as one of the important. Relevant data notes, the study of the "female" is very early in Russia has research and research. Even before the emergence of women's talk, and in recent years, with the development of feminism and the improvement of the feminist movement, the study of the idea of a positive and continuous development. This thesis is to analyze the "female" in Russian from the perspective of speaking civilization. The "female" concept of system analysis to help us deepen to speak Russian national civilization and the inner world to understand russian. In order to complete the "female" from the perspective of speaking civilization to the world view of the Russian speaking, we have listed the following research: 1. The basic concept of relevant concepts, the actual basic including speaking civilization, the idea of the world. 2 through the process of classification to a detailed analysis in the lexicon and the folk in the creation of the "female" concept, based on the description of the Russian National strange talking picture of the world and draw a conclusion. 3 this paper discusses the reasons for the growth and development of "female" and the "female" of the traditional and the ancient world. This thesis is composed of three parts: the media, the three chapter and the conclusion. The media is discussed in practical research, the research object and writing goals and innovation points; the first chapter elaborates the actual basic research: the concept and the concept of speaking civilization, speaking world vision and concept world view, speak of civilization in "female" concept; second chapter from fairy tales, proverbs, including people saying, from the perspective of vulgar words and in Russian speaking world in the view of "female" concept; the third chapter analyzes the Russian speaking world picture in the "female" concept of growth change and its reasons, and the traditional "female" concept and the ancient "female" concept stopped comparative analysis. Some conclusions of this paper are listed in the beginning. On the one hand, the Russian women's position has changed greatly, its family and social position have a greater level of progress. Women in the political, economic and cultural areas have achieved almost the right of the male counterpart, which is derived from the female's own efforts in a great extent. But on the other hand, because of the psychological weakness of women, men and women in the full sense of equality is not complete. The "feminine" in the world of Russian speaking world picture is a multi-dimensional, including a variety of, and sometimes even the opposite. In this paper, the references are listed. Earlier, many scholars have been to the "female" not to read a more profound research. This paper attempts from a more comprehensive perspective with the analysis, in the desire of previous research basically breakthrough and innovation.



[Request]
Write out the material below again, unchanged.

[Material]
Geometry and vibrations, calculated (gas phase, Å, at the energy minimum)

CC(=O)CCOC(=O)/C=C/CCl, C8H11ClO3

23
CC(=O)CCOC(=O)/C=C/CCl
C 0.5908 -2.4752 3.5644
C 1.3391 -1.4553 2.7483
O 2.5310 -1.2767 2.8750
C 0.5240 -0.6601 1.7545
C 1.3912 0.2563 0.9202
O 0.5818 1.0838 0.0663
C 0.1205 0.4895 -1.0455
O 0.3371 -0.6634 -1.3326
C -0.6750 1.4405 -1.8519
C -1.1798 1.0449 -3.0184
C -1.9888 1.8630 -3.9631
Cl -2.3056 3.5211 -3.4070
H 0.1505 -3.2221 2.9035
H -0.2289 -1.9971 4.1008
H 1.2657 -2.9545 4.2659
H -0.2209 -0.0801 2.3054
H -0.0259 -1.3518 1.1145
H 1.9427 0.9498 1.5454
H 2.0893 -0.3152 0.3149
H -0.8138 2.4393 -1.4674
H -0.9900 0.0255 -3.3384
H -2.9560 1.3952 -4.1340
H -1.4790 1.9427 -4.9210

Vibrational wavenumbers, cm⁻¹: 27, 32, 41, 56, 94, 99, 120, 146, 197, 216, 219, 304, 330, 419, 474, 489, 520, 603, 685, 718, 747, 782, 842, 860, 934, 952, 955, 973, 1005, 1020, 1062, 1105, 1131, 1191, 1208, 1209, 1256, 1302, 1321, 1335, 1342, 1360, 1400, 1434, 1467, 1473, 1476, 1486, 1500, 1720, 1772, 1775, 3042, 3048, 3076, 3093, 3105, 3116, 3125, 3159, 3165, 3169, 3224
Zero-point energy: 113.7 kcal/mol
Entropy at 298.15 K (vibrations below 60 cm^-1 counted as 60): 499.1 J/(mol K)
Rotational constants (GHz): 2.635, 0.227, 0.223

CC(=O)CCOC(=O)/C=C/O, C7H10O4

21
CC(=O)CCOC(=O)/C=C/O
C -2.1937 2.9779 1.1690
C -2.0265 1.4930 1.3524
O -2.8737 0.8104 1.8865
C -0.7414 0.8931 0.8306
C -0.7298 -0.6143 0.9565
O 0.5471 -1.1513 0.5739
C 0.7627 -1.2386 -0.7527
O -0.0370 -0.8773 -1.5848
C 2.0793 -1.8235 -1.0241
C 2.4650 -1.9817 -2.2945
O 3.6316 -2.5032 -2.7124
H -2.2201 3.2116 0.1043
H -3.1135 3.3084 1.6407
H -1.3418 3.5085 1.5940
H -0.6089 1.1896 -0.2109
H 0.0915 1.3273 1.3902
H -0.8678 -0.9207 1.9878
H -1.5091 -1.0590 0.3437
H 2.6975 -2.1129 -0.1864
H 1.8267 -1.6843 -3.1135
H 4.1618 -2.7532 -1.9502

Vibrational wavenumbers, cm⁻¹: 34, 42, 47, 98, 115, 124, 164, 187, 233, 296, 332, 414, 445, 475, 493, 518, 603, 730, 753, 775, 843, 859, 937, 954, 976, 1009, 1053, 1104, 1130, 1146, 1174, 1201, 1255, 1322, 1335, 1340, 1352, 1398, 1408, 1439, 1467, 1477, 1487, 1500, 1702, 1770, 1772, 3042, 3047, 3094, 3104, 3116, 3165, 3167, 3200, 3224, 3813
Zero-point energy: 104.7 kcal/mol
Entropy at 298.15 K (vibrations below 60 cm^-1 counted as 60): 462.8 J/(mol K)
Rotational constants (GHz): 3.711, 0.370, 0.358


Conformers, calculated (isolated molecules, atoms numbered as in the SMILES, hydrogens last, ±0.004 eV)

**NC(=O)[C@H]1NC[C@@H]2CCCC[C@H]2S1**

conformer	shape	relative energy (eV)
1	H14-N1-C2-O3 -179°; N1-C2-C4-N5 25°; C2 on C4 equatorial; C8 on C7 equatorial; C11 on C12 equatorial; C6 on C7 equatorial; S13 on C12 equatorial	0.000
2	H14-N1-C2-O3 -12°; N1-C2-C4-N5 164°; C2 on C4 equatorial; C8 on C7 equatorial; C11 on C12 equatorial; C6 on C7 equatorial; S13 on C12 equatorial	0.010
3	H14-N1-C2-O3 -177°; N1-C2-C4-N5 -160°; C2 on C4 equatorial; C8 on C7 equatorial; C11 on C12 equatorial; C6 on C7 equatorial; S13 on C12 equatorial	0.063
4	H14-N1-C2-O3 10°; N1-C2-C4-N5 -30°; C2 on C4 equatorial; C8 on C7 equatorial; C11 on C12 equatorial; C6 on C7 equatorial; S13 on C12 equatorial	0.088

**C=C/C=C(\C(=O)CF)c1ccc(Cl)cc1**

conformer	shape	relative energy (eV)
1	C1-C2-C3-C4 180°; C3-C4-C5-O6 45°; C4-C5-C7-F8 24°; C3-C4-C9-C10 -138°	0.000
2	C1-C2-C3-C4 -179°; C3-C4-C5-O6 -100°; C4-C5-C7-F8 179°; C3-C4-C9-C10 148°	0.050

**COC/C(=N/O)[C@]1(OC(F)(F)F)S[C@@H](Cl)C[C@H](Br)S1**

conformer	shape	relative energy (eV)

[Reply]
Geometry and vibrations, calculated (gas phase, Å, at the energy minimum)

CC(=O)CCOC(=O)/C=C/CCl, C8H11ClO3

23
CC(=O)CCOC(=O)/C=C/CCl
C 0.5908 -2.4752 3.5644
C 1.3391 -1.4553 2.7483
O 2.5310 -1.2767 2.8750
C 0.5240 -0.6601 1.7545
C 1.3912 0.2563 0.9202
O 0.5818 1.0838 0.0663
C 0.1205 0.4895 -1.0455
O 0.3371 -0.6634 -1.3326
C -0.6750 1.4405 -1.8519
C -1.1798 1.0449 -3.0184
C -1.9888 1.8630 -3.9631
Cl -2.3056 3.5211 -3.4070
H 0.1505 -3.2221 2.9035
H -0.2289 -1.9971 4.1008
H 1.2657 -2.9545 4.2659
H -0.2209 -0.0801 2.3054
H -0.0259 -1.3518 1.1145
H 1.9427 0.9498 1.5454
H 2.0893 -0.3152 0.3149
H -0.8138 2.4393 -1.4674
H -0.9900 0.0255 -3.3384
H -2.9560 1.3952 -4.1340
H -1.4790 1.9427 -4.9210

Vibrational wavenumbers, cm⁻¹: 27, 32, 41, 56, 94, 99, 120, 146, 197, 216, 219, 304, 330, 419, 474, 489, 520, 603, 685, 718, 747, 782, 842, 860, 934, 952, 955, 973, 1005, 1020, 1062, 1105, 1131, 1191, 1208, 1209, 1256, 1302, 1321, 1335, 1342, 1360, 1400, 1434, 1467, 1473, 1476, 1486, 1500, 1720, 1772, 1775, 3042, 3048, 3076, 3093, 3105, 3116, 3125, 3159, 3165, 3169, 3224
Zero-point energy: 113.7 kcal/mol
Entropy at 298.15 K (vibrations below 60 cm^-1 counted as 60): 499.1 J/(mol K)
Rotational constants (GHz): 2.635, 0.227, 0.223

CC(=O)CCOC(=O)/C=C/O, C7H10O4

21
CC(=O)CCOC(=O)/C=C/O
C -2.1937 2.9779 1.1690
C -2.0265 1.4930 1.3524
O -2.8737 0.8104 1.8865
C -0.7414 0.8931 0.8306
C -0.7298 -0.6143 0.9565
O 0.5471 -1.1513 0.5739
C 0.7627 -1.2386 -0.7527
O -0.0370 -0.8773 -1.5848
C 2.0793 -1.8235 -1.0241
C 2.4650 -1.9817 -2.2945
O 3.6316 -2.5032 -2.7124
H -2.2201 3.2116 0.1043
H -3.1135 3.3084 1.6407
H -1.3418 3.5085 1.5940
H -0.6089 1.1896 -0.2109
H 0.0915 1.3273 1.3902
H -0.8678 -0.9207 1.9878
H -1.5091 -1.0590 0.3437
H 2.6975 -2.1129 -0.1864
H 1.8267 -1.6843 -3.1135
H 4.1618 -2.7532 -1.9502

Vibrational wavenumbers, cm⁻¹: 34, 42, 47, 98, 115, 124, 164, 187, 233, 296, 332, 414, 445, 475, 493, 518, 603, 730, 753, 775, 843, 859, 937, 954, 976, 1009, 1053, 1104, 1130, 1146, 1174, 1201, 1255, 1322, 1335, 1340, 1352, 1398, 1408, 1439, 1467, 1477, 1487, 1500, 1702, 1770, 1772, 3042, 3047, 3094, 3104, 3116, 3165, 3167, 3200, 3224, 3813
Zero-point energy: 104.7 kcal/mol
Entropy at 298.15 K (vibrations below 60 cm^-1 counted as 60): 462.8 J/(mol K)
Rotational constants (GHz): 3.711, 0.370, 0.358


Conformers, calculated (isolated molecules, atoms numbered as in the SMILES, hydrogens last, ±0.004 eV)

**NC(=O)[C@H]1NC[C@@H]2CCCC[C@H]2S1**

conformer	shape	relative energy (eV)
1	H14-N1-C2-O3 -179°; N1-C2-C4-N5 25°; C2 on C4 equatorial; C8 on C7 equatorial; C11 on C12 equatorial; C6 on C7 equatorial; S13 on C12 equatorial	0.000
2	H14-N1-C2-O3 -12°; N1-C2-C4-N5 164°; C2 on C4 equatorial; C8 on C7 equatorial; C11 on C12 equatorial; C6 on C7 equatorial; S13 on C12 equatorial	0.010
3	H14-N1-C2-O3 -177°; N1-C2-C4-N5 -160°; C2 on C4 equatorial; C8 on C7 equatorial; C11 on C12 equatorial; C6 on C7 equatorial; S13 on C12 equatorial	0.063
4	H14-N1-C2-O3 10°; N1-C2-C4-N5 -30°; C2 on C4 equatorial; C8 on C7 equatorial; C11 on C12 equatorial; C6 on C7 equatorial; S13 on C12 equatorial	0.088

**C=C/C=C(\C(=O)CF)c1ccc(Cl)cc1**

conformer	shape	relative energy (eV)
1	C1-C2-C3-C4 180°; C3-C4-C5-O6 45°; C4-C5-C7-F8 24°; C3-C4-C9-C10 -138°	0.000
2	C1-C2-C3-C4 -179°; C3-C4-C5-O6 -100°; C4-C5-C7-F8 179°; C3-C4-C9-C10 148°	0.050

**COC/C(=N/O)[C@]1(OC(F)(F)F)S[C@@H](Cl)C[C@H](Br)S1**

conformer	shape	relative energy (eV)